Jean-Philippe Rameau (1683-1764)
Suites from Zaïs & Hippolyte et Aricie
L’Orfeo Barockorchester
Michi Gaigg, direction
Zaïs, ballet héroique RCT 60 (1748) &
Hippolyte et Aricie, tragédie en musique RCT 43 (1733, 1742, 1757)
Orchestral Suites
(Capriccio / Crystal Classics 2011)
[…] the Austrian recording scores with the colour of the flutes and violins in the higher range. Michi Gaigg prefers silvery sounds and courtly strictness. But she also has an eye for subtle nuances, especially in the “Ritournelle” from “Hippolyte et Aricie”. This fugato combines grace and clumsiness, making it impossible to unravel, but leading straight to the listener’s heart.
Frankfurter Allgemeine Zeitung, Jan Brachmann, 8 September 2011Caring for details
[…] Every recording of the L’Orfeo Barockorchester is characterised by a love of detail, musical brilliance and temperament. With their latest release Michi Gaigg and her musicians ventured into more familiar realms of repertoire. […] This is music in which the special qualities of L’Orfeo are best demonstrated. The overtures and numerous dance movements of the two suites are rendered here in vivid colours.
[…] L’Orfeo’s playing combines a poignant approach to Baroque dance rhythms with a sensual sound. The overture to Zais, depicting the chaos preceding the creation of the universe, benefit beautifully from these aspects. Rameau proves himself to be ahead of his time with these works and his interpreters follow suit. The listener finds suites here characterised by courtly elegance, bucolic folklore and a considerable amount of finesse and compositional vision. Michi Gaigg and the L’Orfeo Barockorchester present these aspects with great intensity.
Fono Forum, Arnd Richter, July 2011[…] The result is once again contagious: Michi Gaigg and her „orpheic“ colleagues render these miniature orchestral dances with lilting enthusiasm and rhythmical precision and clarity. The long gone glitter and glory of life at the French court is vividly brought back to life […].
Attila Csampai, HIFISTATEMENT netmagazine, 15 June 2011 / stereoplay 26 May 2011A contemporary of Jean-Philippe Rameau’s is reputed to have said the following concerning his first stage work „Hippolyte et Aricie“: „This work contains enough material for ten operas.“ Rameau was already 50 at the time. The first performance caught a dash and left Rameau a wealthy man. The work contains floating gods, scenes from the underworld or from the realms of bad dreams and storms. A fresh approach, an unquenchable passion, vivid colours and dancelike buoyancy is needed to make this music work for today’s audience. Michi Gaigg and the L’Orfeo Barockorchester have exactly what it takes in this release of orchestral suites from „Hippolyte et Aricie“ and „Zais“.
mdr Figaro, Beatrice Schwartner, 16 May 2011The L’Orfeo Barockorchester directed by Michi Gaigg again plays as noble as can be The finest detail, often hidden behind a shimmering surface, is highlighted. The ensemble was founded 15 years ago and although it was won nearly all possible awards it doesn’t seem to slacken its pace by any means. Rameau seldomly comes across this fresh and crisp. A thunderstorm or even rampaging furies thrill the listener with amused blissfulness.
Aachener Nachrichten, Armin Kaumanns, 7 May 2011Directness
[…] What is this spezial sound then that makes L’Orfeo so unmistakable? If one listens to the newest release of Telemann’ Orpheus one is immediately struck by the direct, even harsh sound in the first three bars. The noisy gut strings and early winds are treated as colours to a larger picture. At the same time the approach is fresh and eloquently formulated, with pointed rhythms, balanced string playing with the strong bass, transparent middle parts and warm blending violins. An earthy sound prevails notwithstanding the lightness of the playing. Michi Gaigg seems to approach all music from a sense of movement. […]
Neue Zürcher Zeitung, Jenny Berg, 6 May 2011

Task.
Keep only the lines below with "formed".

Data.
/*
Proton affinities of CC(=O)c1ccc2nc(Br)[nH]c2c1, computed (isolated molecules, 298.15 K, machine-learned potential, ±0.02 eV)

| ion formed | atom | proton affinity (eV) |
| --- | --- | --- |
| CC(=O)c1ccc2[nH+]c(Br)[nH]c2c1 | N | 9.549 |
| CC(=[OH+])c1ccc2nc(Br)[nH]c2c1 | O | 9.081 |
*/

Answer.
| ion formed | atom | proton affinity (eV) |